Given.
/*
Reaction enthalpies from bond strengths, computed (isolated molecules, 298.15 K, bond dissociation enthalpies in kcal/mol, from a machine-learned potential, ±0.5 kcal/mol)

CC(=N)OCS(C)=O + hydrogen bromide, Br -> CS(=O)COC(=N)CBr + hydrogen, [H][H]
Broken: C-H in CC(=N)OCS(C)=O 96.4, Br-H in hydrogen bromide, Br 87.2
Formed: C-Br in CS(=O)COC(=N)CBr 62.8, H-H in hydrogen, [H][H] 104.1
ΔH = 183.6 - 166.9 = 16.7 kcal/mol
*/

Exercise.
One line above contains "166.9". Quote it in full.

Solution.
ΔH = 183.6 - 166.9 = 16.7 kcal/mol


Seven inspirational activity ideas for hens

We’re coming out of lockdown and weddings celebrations are allowed again – Yay! However, as you know, quite backlog has built up and popular venues are well and truly booked for months and months ahead….so you may not be tying the knot quite as soon as you might like. Looking on the bright side, however, that gives you a bit more time to plan. Plus there’s nothing to stop you having a great Hen weekend fairly soon. Booking it abroad may not be the most sensible thing but there are plenty of great ways to “hen it up at home” and lots of fun activities you can include that are harder to organise abroad. In this post we share some entertaining ideas you might find inspirational.

March 9, 2021
5 min read

We’re coming out of lockdown and weddings celebrations are allowed again – Yay!  However, as you know, quite backlog has built up and popular venues are well and truly booked for months and months ahead….so you may not be tying the knot quite as soon as you might like.  Looking on the bright side, however, that gives you a bit more time to plan.  Plus there’s nothing to stop you having a great Hen weekend fairly soon.  Booking it abroad may not be the most sensible thing but there are plenty of great ways to “hen it up at home” and lots of fun activities you can include that are harder to organise abroad.  In this post we share some entertaining ideas you might find inspirational.  

Photo by engin akyurt on Unsplash
Photo by engin akyurt on Unsplash

Zen Hen

A spa, wellbeing or mindfulness weekend is a great antidote to weeks of stressful wedding planning and a brilliant way to give your bridesmaids and close friends the opportunity to get to know each other while chilling the heck out.  A bit of relaxation and recuperation with oodles of pampering and TLC thrown in for good measure is the perfect chance to refresh, unwind and rejuvenate ahead of the big day – especially if there’s a bit of champagne and cake included along the way (a detox is all very well, so long as it doesn’t last too long!).  You can either spend the whole weekend at a spa hotel or wellbeing retreat, lounging in the lap of luxury or just enjoy a chill-out day before a wild night out on the town.

Photo by Damir Spanic on Unsplash
Photo by Damir Spanic on Unsplash

Release your inner Michelangelo

A hen party wouldn’t be a hen party without a bit of naughty male nudity, right?  But maybe a Butlers in the Buff afternoon tea, a Naked BBQ Chef or a Hot Firefighters Cabaret Show has become a bit of a cliché?  So why not a life drawing class with a super fit male model?  It’s creative, it’s cheeky, it’s fun and you’ll have a beautiful portfolio of drawings you probably won’t want to hang on your living room wall!  

Let’s get the adrenalin going

You know when you watch kids on a trampoline or bouncy castle and think “that looks like a lot of fun”…but then remind yourself that you are probably too old for that sort of thing?  Well, how about going on a giant trampoline…in a cave!  Not just any old cave, either, but one so big you could fit St Paul’s Cathedral in there twice!   An old mining train will take you deep inside a Welsh mountain to a series of three different trampolines suspended as much as 180ft above the cave floor, linked by slides and walkways.  It’s bouncing bonkers fun, sure to get your heart racing and totally different from the traditional hen party activities.  Probably best to leave the Prosecco for afterwards!

Photo by Sandro Katalina on Unsplash
Photo by Sandro Katalina on Unsplash

Cocktails inside a computer game

Saving the planet has never been so much fun.  It’s a totally immersive Crystal Maze experience where you and your team of wonder women will travel across the galaxy then battle the fiendishly complicated AI technology within the evil Neosight Corporation.  If that’s not mind-bending and spaced-out enough for you then the in-flight cocktail will certainly help you adapt to zero gravity and add some extra warp factors.  It might not be Henlife as you know it, Jim, but one has to boldly go!

Really push the boat/hot tub out

Looking for something totally off the wall?  Then the Hot Tug experience will certainly float your boat.  It’s basically a hot tub, full of fresh hot water that’s also a mini tugboat.  Get into your cossies, mix up the cocktails (rum, the go to grog for sailors, is probably most appropriate), then it’s all aboard for a leisurely cruise around Canary Wharf or along the quaint Regent’s Canal.

Photo by Helena Yankovska on Unsplash
Photo by Helena Yankovska on Unsplash

Whole lot of shaking going on

Do you know the difference between a Hanky Panky, a Slippery Nipple and Sex on a Beach?  We’re talking cocktails, of course, and a cocktail mixology workshop has just the right combination of alcohol and naughtiness to get your hen night off to a good start.  The term “workshop” is a bit misleading as getting hands-on behind the bar, experimenting with a range of different spirits, flavours and techniques, under the guidance of an expert mixologist, then tasting and comparing everyone’s efforts, is a lot more fun than you’ll ever have in your normal 9-5!  

Does my bum look big in this?

Want a bit of mayhem (make that mayhen!) then this one is for you.  Everyone dons a giant Zorb suit (an inflatable ball you wear on your upper body) than engage in a series of hilarious games and challenges.  You’ll 'bump and grind' like you've never done before as you barge and bounce off each other in a series of hilarious games and challenges that include Hen Relay Race, British Bulldog, Queen of the Ring and Capture the Flag.  It’s competitive, but impossible to take seriously – you’ll be rolling around with laughter – literally.

Photo by Sam Manns on Unsplash
Photo by Sam Manns on Unsplash

Can we help you?

If you want more details about any of these hen party activity ideas, or want some others to be getting on with, just give us a call.  We have tons of contacts, experience and knowledge where all things wedding are concerned!